**Exercise**
Copy the lines below from the one with "7.933 Å," on.

**Given**
+++
# JRh3B in Pm-3m (No. 221): J = La, Sm, Er, Tm and Lu (computed, ±0.05 eV per atom)

compound  a (Å)  volume per formula unit (Å³)  J–Rh distance (Å)  formation energy from the elements (eV per formula unit)
LaRh3B    4.239  76.2                          3.00               -3.29
SmRh3B    4.185  73.3                          2.96               -3.62
ErRh3B    4.144  71.2                          2.93               -3.96
TmRh3B    4.138  70.9                          2.93               -3.96
LuRh3B    4.125  70.2                          2.92               -4.06


# MSb in Fm-3m (No. 225): M = La, Nd, Sm, Gd, Er, Tm and Lu (±5 kJ/mol per atom)

compound  a (Å)  M–Sb distance (Å)  energy of formation (kJ/mol)
LaSb      6.476  3.24               -279
NdSb      6.299  3.15               -273
SmSb      6.244  3.12               -269
GdSb      6.184  3.09               -263
ErSb      6.095  3.05               -261
TmSb      6.083  3.04               -254
LuSb      6.027  3.01               -239


# TSb in Fm-3m (No. 225): T = Sc, Y and La (±0.05 eV per atom)

ScSb: a 5.824 Å; volume per formula unit 49.4 Å³; T–Sb distance 2.91 Å; formation energy -2.19 eV per formula unit. YSb: a 6.137 Å; volume per formula unit 57.8 Å³; T–Sb distance 3.07 Å; formation energy -2.77 eV per formula unit. LaSb: a 6.476 Å; volume per formula unit 67.9 Å³; T–Sb distance 3.24 Å; formation energy -2.89 eV per formula unit.


# JScS3 in Pnma (No. 62): J = La, Nd, Gd, Ho and Er (±3 kJ/mol per atom)

compound  a (Å)  b (Å)  c (Å)  volume per formula unit (Å³)  formation energy (kJ/mol)
LaScS3    7.174  9.564  6.526  111.9                         -1153
NdScS3    7.102  9.470  6.428  108.1                         -1127
GdScS3    7.028  9.432  6.364  105.5                         -1112
HoScS3    6.960  9.423  6.328  103.8                         -1118
ErScS3    6.940  9.427  6.312  103.2                         -1117


# LTmTl2 in Fm-3m (No. 225): L = Pr, Pm, Sm, Ho, Er and Lu (±0.05 eV per atom)

PrTmTl2: a 7.577 Å; volume per formula unit 108.8 Å³; L–Tl distance 3.28 Å; energy of formation -2.09 eV per formula unit. PmTmTl2: a 7.537 Å; volume per formula unit 107.1 Å³; L–Tl distance 3.26 Å; energy of formation -2.08 eV per formula unit. SmTmTl2: a 7.536 Å; volume per formula unit 107.0 Å³; L–Tl distance 3.26 Å; energy of formation -2.08 eV per formula unit. HoTmTl2: a 7.456 Å; volume per formula unit 103.6 Å³; L–Tl distance 3.23 Å; energy of formation -1.96 eV per formula unit. ErTmTl2: a 7.445 Å; volume per formula unit 103.2 Å³; L–Tl distance 3.22 Å; energy of formation -1.91 eV per formula unit. LuTmTl2: a 7.406 Å; volume per formula unit 101.6 Å³; L–Tl distance 3.21 Å; energy of formation -1.80 eV per formula unit.


# Eu2AuT in Fm-3m (No. 225): T = As, Sb and Bi

{"compound": "Eu2AuAs", "a (Å)": "7.442", "volume per formula unit (Å³)": "103.0", "T–Eu distance (Å)": "3.22", "formation energy (eV per formula unit)": "-4.17"}
{"compound": "Eu2AuSb", "a (Å)": "7.692", "volume per formula unit (Å³)": "113.8", "T–Eu distance (Å)": "3.33", "formation energy (eV per formula unit)": "-4.02"}
{"compound": "Eu2AuBi", "a (Å)": "7.774", "volume per formula unit (Å³)": "117.5", "T–Eu distance (Å)": "3.37", "formation energy (eV per formula unit)": "-3.74"}


## Crystal structures (computed, ±0.03 eV/atom)

MgCdMn9O10
Space group Cm (No. 8), 42 atoms in the conventional cell
Cell: a = 7.933 Å, b = 14.981 Å, c = 5.591 Å, β = 124.71 °
+++

**Solution**
Cell: a = 7.933 Å, b = 14.981 Å, c = 5.591 Å, β = 124.71 °